Date: 10/23/2015
By Elizabeth Goodman, M.D.
Physician Focus
Children today face many risks to their health and safety; some were nonexistent just a decade ago, others have persisted for decades. To assess the public’s perception of children’s health risks, the C.S. Mott Children’s Hospital in Michigan conducts an annual web-based survey of about 2,000 adults with and without children asking them to rank the “big problems” in child health from a list of 26 problems.
The Mott survey captures national attention, and it’s useful to track trends in adult perceptions, as well as stimulate a national discussion. So the poll is worth a close look.
In 2015, the top 10 “big problems” adults ranked were: childhood obesity (60 percent); bullying (58 percent); drug abuse (53 percent); Internet safety (51 percent); child abuse and neglect (49 percent); sexting, school violence, and smoking and tobacco use (each 45 percent); teen pregnancy (42 percent); and stress (41 percent).
What is on this list is not surprising, nor is how close the percentage of adults ranking each problem are to each other. Many of these topics are constantly in the public eye; childhood obesity trends are frequently the subject of news media reports, as are school shootings, the nation’s opioid epidemic and child abuse and neglect. Other topics, such as internet safety and sexting, point to the soaring rates of social media use and the degree to which new technologies now permeate what has become a “24/7” world. Negotiating screen use and safety have become major issues facing parents today.
While physicians agree the “top 10” list in this year’s poll reflects important issues, they tend to have wider perspective. Here are some of the top risks facing children from the pediatrician’s viewpoint that, while on the list of choices, didn’t make the “top 10” this year.
Unintentional injury, particularly from motor vehicle accidents, is the number one cause of death for children of all ages and is foremost on the minds of pediatricians. Other unintentional injuries of concern include drowning, burns, poisoning and injuries due to firearms in the home.
Mental health is a hugely important issue for children of all ages. The Centers for Disease Control estimates that 13-20 percent of American children experience a mental disorder in a given year, some leading to suicide. Behavioral and conduct disorders, such as attention deficit/hyperactivity disorder (ADHD) or autism, can be apparent in younger school-age children, while mood disorders, including anxiety and depression, can be more prevalent with adolescents.
Vaccination is another priority of pediatricians, especially with the return of outbreaks of measles, whooping cough, and other infectious diseases. Both illnesses that can be prevented by vaccines and vaccine safety were possible choices in the poll, but neither made the “top 10.”
Below are two major concerns for pediatricians that were not included as choices in this year’s survey, so never had the chance to make the “top 10.”
Sleep is now recognized as a critical element to children’s health. Poor sleep habits can affect physiological functions and moods, raise the risk of obesity, and influence a child’s growth and development. The American Academy of Pediatrics has called chronic sleep loss in children and adolescents one of the most common – and fixable – public health issues in the country.
Poverty affects more than 21 percent of children under 18 according to the U.S. Census Bureau and is one of the most difficult challenges families face. Poverty’s effects on children can be all-inclusive, seen in deteriorating physical and mental health and overall well-being.
(a table of results from elsewhere)
=====
Relaxed crystal structure (calculated, machine-learned potential, ±1.2 kcal/mol per atom)

### CePd2Si
Space group Pnma (No. 62), 16 atoms in the conventional cell
Cell: a = 7.638 Å, b = 6.800 Å, c = 5.591 Å
Ce ×4 at 0.9627 0.7500 0.8522
Si ×4 at 0.6230 0.7500 0.1547
Pd ×8 at 0.8263 0.5508 0.4061
Volume 72.6 Å³ per formula unit, formation energy -89 kcal/mol


## Relaxed crystal structure (computed, from a machine-learned potential, ±0.05 eV per atom)

### Mg3Si4
Space group P1 (No. 1), 14 atoms in the conventional cell
Cell: a = 6.474 Å, b = 6.590 Å, c = 6.799 Å, α = 70.08 °, β = 75.50 °, γ = 87.38 °
Mg ×1 at 0.9717 0.3172 0.4897; neighbours 7 Si at 2.63–3.09 Å, 5 Mg at 3.06–3.41 Å
Mg ×1 at 0.3651 0.5484 0.5777; neighbours 6 Si at 2.70–3.10 Å, 3 Mg at 3.17–3.34 Å
Mg ×1 at 0.3021 0.6585 0.0331; neighbours 4 Si at 2.70–3.10 Å, 3 Mg at 3.07–3.41 Å
Mg ×1 at 0.9377 0.8626 0.8252; neighbours 5 Si at 2.60–2.92 Å, 4 Mg at 3.06–3.26 Å
Mg ×1 at 0.6484 0.9575 0.5143; neighbours 8 Si at 2.69–3.01 Å, 4 Mg at 3.06–3.32 Å
Mg ×1 at 0.0723 0.1341 0.0992; neighbours 6 Si at 2.77–3.14 Å, 3 Mg at 3.19–3.32 Å
Si ×1 at 0.6069 0.1622 0.8098; neighbours 3 Si at 2.38–2.42 Å, 4 Mg at 2.73–3.09 Å
Si ×1 at 0.6833 0.5204 0.8035; neighbours 3 Si at 2.42–2.47 Å, 5 Mg at 2.83–3.09 Å
Si ×1 at 0.4786 0.9282 0.1737; neighbours 3 Si at 2.38–2.50 Å, 4 Mg at 2.70–2.98 Å
Si ×1 at 0.3751 0.2279 0.3063; neighbours 3 Si at 2.43 Å, 4 Mg at 2.73–2.91 Å
Si ×1 at 0.2901 0.1148 0.6992; neighbours 2 Si at 2.42–2.44 Å, 6 Mg at 2.66–3.10 Å
Si ×1 at 0.7984 0.7164 0.2431; neighbours 3 Si at 2.40–2.50 Å, 5 Mg at 2.60–3.10 Å
Si ×1 at 0.9906 0.7092 0.5039; neighbours 2 Si at 2.40–2.47 Å, 5 Mg at 2.63–3.14 Å
Si ×1 at 0.7332 0.3959 0.1678; neighbours 3 Si at 2.41–2.43 Å, 3 Mg at 2.78–3.01 Å
Volume 131.9 Å³ per formula unit, formation energy 0.76 eV per formula unit


## Relaxed crystal structure (calculated, from a machine-learned potential, ±0.03 eV/atom)

RbTmO3
Space group Pm-3m (No. 221), 5 atoms in the conventional cell
Cell: a = 4.400 Å
Rb ×1 at 0.5000 0.5000 0.5000; neighbours 12 O at 3.11 Å
Tm ×1 at 0.0000 0.0000 0.0000; neighbours 6 O at 2.20 Å
O ×3 at 0.0000 0.0000 0.5000; neighbours 2 Tm at 2.20 Å, 4 Rb at 3.11 Å
Volume 85.2 Å³ per formula unit, formation energy -2.036 eV/atom
Same arrangement of atoms: EuNbO3, YTiO3, AcFeO3, CsSrCl3
=====
Back to the article.
Additionally, some threats, while constant over the years, are taking new directions. Smoking and tobacco use, consistently in the top 10 in the poll, now includes the concerns of flavored electronic cigarettes and “vaping,” the use of smokeless tobacco, and the rise of “hookah bars.”
Whether voted by adults in a poll or cited by pediatricians, the health risks to children are many, widespread, evolving and require vigilance. Adults also need to remember that health is a mix of positive and negative outcomes affected by both risk and protective factors. It is just as important to promote positive health outcomes that buffer and protect children, such as self-esteem, as it is to focus on risk reduction.
Next comes numbers from a calculation. The piece continues afterwards.
<<<
Relaxed crystal structures (computed, ±0.05 eV/atom)

### Ca3CoN3
Space group P6_3/m (No. 176), 14 atoms in the conventional cell
Cell: a = 7.198 Å, c = 4.949 Å
Ca ×6 at 0.6406 0.7153 0.7500; neighbours 5 N at 2.43–2.58 Å
Co ×2 at 0.3333 0.6667 0.2500; neighbours 3 N at 1.85 Å
N ×6 at 0.6045 0.6964 0.2500; neighbours 1 Co at 1.85 Å, 5 Ca at 2.43–2.58 Å
Volume 111.0 Å³ per formula unit, formation energy -0.667 eV/atom

### CuLuSe2
Space group P3m1 (No. 156), 4 atoms in the conventional cell
Cell: a = 4.005 Å, c = 6.380 Å
Lu ×1 at 0.3333 0.6667 0.7986; neighbours 6 Se at 2.74–2.86 Å
Cu ×1 at 0.0000 0.0000 0.1906; neighbours 4 Se at 2.41–2.45 Å
Se ×1 at 0.6667 0.3333 0.0621; neighbours 3 Cu at 2.45 Å, 3 Lu at 2.86 Å
Se ×1 at 0.0000 0.0000 0.5679; neighbours 1 Cu at 2.41 Å, 3 Lu at 2.74 Å
Volume 88.6 Å³ per formula unit, formation energy -1.425 eV/atom
>>>
(end of the data)
Overall, to thrive, children need three things: nurturing relationships; healthy nutrition; and a safe, supportive environment. When one or more of those three are missing, child health and development suffer.
For more information on child health, visit the American Academy of Pediatrics at For a video discussion, visit
Elizabeth Goodman, M.D., is Associate Chief for Community-Based Research at MassGeneral Hospital for Children, a Professor of Pediatrics at Harvard Medical School, and a Board Member of the Mass. Chapter of the American Academy of Pediatrics. Physician Focus is a public service of the Massachusetts Medical Society. Readers should use their own judgment when seeking medical care and consult with their physician for treatment. Send comments to